Governance of ESDO

A 21-member General Committee (GC) governs ESDO. The GC selects a seven-member Executive Committee (EC). The EC provides policy guidelines to the organization. The Member Secretary of the EC, designated as Executive Director (ED), oversees the programs and activities and provides required guidance to the staff members to carry out the day-to-day activities to achieve individual program objectives and accomplish ESDO's mission and vision as a whole. The Executive Director monitors the program implementation, outcomes, and issues through the organization's established result-based Monitoring, Evaluation, Accountability, and Learning (MEAL) system, meetings with different levels of staff, and direct visits to program participants in the field. The Executive Committee Meeting reports and discusses the progress of project implementation, outcomes, and issues from the previous year. The EC makes decisions and provides future strategic directions to the ED. The ED, through his staff, implements the decisions and directions from EC meetings at both the organization and field levels. Thus, the organization maintains a two-way decision-making and governing process, bottom to top and top to bottom. Each financial year, the organization organizes the Annual General Meeting (AGM), inviting all members of the General Governing Body, Executive Committee, and key staff members to attend. The AGM participants present, discuss, and review all the achievements, outcomes, and emerging issues from the previous year, as well as the decisions made at the EC meeting, before the GC members finally approve them. The AGM also reviews the yearly budget and approves it for next year. This ensures the organization's governance and accountability.

ESDO's existing coordination mechanisms between central and field offices: ESDO follows participatory coordination mechanisms between central and field office management systems. The decision-making flow-chart of ESDO: General Committee ►Executive Committee ►Executive Director ►Central Coordination Unit ►Regional Coordination Unit ► District Focal Team ►Upazila Focal Team/Project Team.

Central Coordination Unit (CCU): ESDO Central Coordination Unit (CCU) consists of 21 Senior Officials (Finance, HR, Program, Administration, MIS, Audit, M&E). The Executive Director is the Chairman of CCU, and the Program Coordinator is the member secretary of CCU. CCU meetings are regularly held every month with all CCU members.

Regional Coordination Unit (RCU): 5 Regional coordination units to ensure coordination between central and field- level offices.

District Focal Team (DFT): The District Focal Team (DFT) is the coordination unit of all ongoing programs under any district.

[calculated results, not part of this text]
Computed enthalpies of homolysis (gas phase, 298.15 K, ±2 kJ/mol)

COC(=O)N1CCC(N(C)C)C1:

bond: radicals formed; enthalpy of homolysis (kJ/mol)
C-O: methyl radical ([CH3]) + CN(C)C1CCN(C([O])=O)C1; 360.3
C-O: methoxy radical (C[O]) + CN(C)C1CCN([C]=O)C1; 414.5
C-N: CO[C]=O + CN(C)C1CC[N]C1; 403.5
C-N: COC(=O)N1C[CH]CC1 + C[N]C; 330.6
C-N: C[N]C1CCN(C(=O)OC)C1 + methyl radical ([CH3]); 328.9
C-H: [CH2]OC(=O)N1CCC(N(C)C)C1 + hydrogen atom ([H]); 414.0
C-H: COC(=O)N1[CH]CC(N(C)C)C1 + hydrogen atom ([H]); 385.3
C-H: COC(=O)N1C[CH]C(N(C)C)C1 + hydrogen atom ([H]); 417.0
C-H: COC(=O)N1CC[C](N(C)C)C1 + hydrogen atom ([H]); 383.2
C-H: [CH2]N(C)C1CCN(C(=O)OC)C1 + hydrogen atom ([H]); 389.6
C-H: COC(=O)N1[CH]C(N(C)C)CC1 + hydrogen atom ([H]); 387.7

Sc1cccc(C2CC2)c1:

C-S: sulfanyl radical ([SH]) + [c]1cccc(C2CC2)c1; 366.6
C-C: Sc1c[c]ccc1 + [CH]1CC1; 471.1
S-H: [S]c1cccc(C2CC2)c1 + hydrogen atom ([H]); 335.5
C-H: Sc1[c]ccc(C2CC2)c1 + hydrogen atom ([H]); 473.9
C-H: Sc1c[c]cc(C2CC2)c1 + hydrogen atom ([H]); 470.3
C-H: Sc1cc[c]c(C2CC2)c1 + hydrogen atom ([H]); 471.9
C-H: Sc1cccc([C]2CC2)c1 + hydrogen atom ([H]); 408.7
C-H: Sc1cccc(C2[CH]C2)c1 + hydrogen atom ([H]); 452.7
C-H: Sc1[c]c(C2CC2)ccc1 + hydrogen atom ([H]); 469.5

Upazila Focal Team (UFT): Upazila Focal Team (UFT) is the coordination unit of all ongoing programs under Upazila. In addition, UTF regularly organizes quarterly project review meetings, half-yearly progress review meetings, and yearly planning meetings.

The article is interrupted here by a data listing:
**Calculated geometry (isolated molecules, Å, at the energy minimum)**

27
C13H14
C 1.265 1.414 0.299
C 0.781 0.302 -0.393
C -1.219 -0.334 1.012
C -4.059 0.437 -1.386
H -5.077 0.169 -1.519
H -1.422 2.001 -0.451
H 1.332 -1.367 -1.618
H -2.228 -2.741 1.862
C -1.496 1.097 -1.058
H -0.827 -0.935 -1.002
H -2.292 -0.521 0.956
H 3.740 -0.834 -1.621
C -0.690 -0.036 -0.397
H 4.574 1.146 -0.387
C 1.692 -0.498 -1.082
C 2.621 1.718 0.301
C -1.161 -2.625 2.005
C 3.051 -0.199 -1.082
H 0.535 -1.422 1.799
H -1.056 1.331 -2.028
H 0.580 2.049 0.847
C 3.519 0.911 -0.390
C -0.536 -1.505 1.646
H -1.075 0.557 1.632
H 2.977 2.582 0.843
H -0.626 -3.451 2.452
C -2.904 0.753 -1.240
SMILES: C#CC[C@H](CC=C)c1ccccc1

27
C13H14
C -1.405 1.169 -0.419
H 3.160 1.708 -0.426
C -2.270 -1.845 2.244
H 0.179 0.617 1.510
C -0.491 0.119 -0.436
H -2.947 2.224 -1.473
H 0.927 -1.639 2.182
C -1.267 -0.467 -2.653
C 0.425 -0.121 0.741
C -2.242 1.405 -1.505
H 1.769 2.268 0.606
C -1.139 -1.719 1.846
H -2.825 0.766 -3.471
H -1.211 -1.110 -3.520
H -3.266 -1.964 2.590
C 1.876 0.074 0.365
H 0.269 -1.521 -1.603
H 2.249 -0.610 -0.387
C -2.175 0.587 -2.626
H 0.461 -2.281 0.618
C -0.432 -0.696 -1.567
C 2.851 0.504 1.423
H -1.468 1.803 0.456
C 2.437 1.462 0.337
H 3.853 0.106 1.392
C 0.223 -1.515 1.358
H 2.459 0.675 2.416
SMILES: C#CC[C@H](c1ccccc1)C1CC1

28
C12H15P
C -2.475 0.225 -1.824
C -0.029 3.701 0.756
H -2.772 0.456 -2.837
H 1.909 1.346 1.721
H 3.453 -0.400 -0.242
H -0.423 0.763 -2.150
H 1.666 -1.634 -1.681
H 0.203 -2.426 -1.065
H 1.781 -3.177 -0.809
H -0.390 4.659 0.479
C 1.253 -2.225 -0.861
C 3.208 -0.955 0.666
C -3.019 -0.526 0.393
H 1.259 0.662 -0.587
C -0.743 0.111 -0.135
H 0.315 0.915 2.307
C 0.859 1.280 1.434
C -1.694 -0.356 0.775
P 1.418 -1.368 0.752
H -3.742 -0.887 1.111
H -1.395 -0.597 1.787
C -3.414 -0.235 -0.909
C 0.376 2.613 1.082
H 3.780 -1.883 0.674
C 0.697 0.283 0.272
H -4.444 -0.368 -1.207
H 3.512 -0.375 1.535
C -1.150 0.397 -1.437
SMILES: C#CC[C@H](c1ccccc1)P(C)C

26
C11H12O2S
H 0.711 -4.129 0.721
O -1.653 2.844 -1.259
H 3.222 1.745 2.915
C 1.018 -2.436 -0.565
H -3.256 0.664 -2.015
S -1.197 1.490 -1.399
C 1.959 1.892 1.039
C 2.624 1.810 2.041
H -0.714 1.516 0.876
H -0.914 -0.412 2.087
H -0.531 -2.827 2.422
C 0.539 -3.072 0.576
C -0.379 -0.983 1.339
C -0.160 -2.342 1.530
H -3.058 0.624 -0.242
H 0.849 3.008 -0.347
H 1.563 -2.999 -1.309
H 1.163 -0.592 -1.651
C 0.098 -0.340 0.198
C -0.152 1.132 0.023
C 1.124 1.971 -0.154
C -2.583 0.417 -1.197
C 0.803 -1.077 -0.755
H -2.254 -0.615 -1.264
O -0.494 1.099 -2.588
H 1.675 1.612 -1.023
SMILES: C#CC[C@H](c1ccccc1)S(C)(=O)=O

33
C17H16
H -3.632 0.992 3.527
H 0.618 -2.011 -1.561
H -0.618 2.221 0.067
C -3.818 0.207 2.796
C -1.108 1.302 0.367
H 1.312 -1.017 -2.818
H 4.693 1.936 -1.044
C -2.731 0.167 1.759
C -2.092 1.336 1.343
H 3.604 -0.845 2.023
H 2.449 1.701 -2.045
C 2.704 1.139 -1.155
H -1.109 -2.017 -0.267
H -2.830 -1.952 1.466
C 3.970 1.271 -0.592
H -3.891 -0.742 3.324
H -4.787 0.406 2.336
H 1.356 -1.058 1.035
C 3.357 -0.290 1.130
C -1.363 -1.066 0.180
H 5.281 0.657 0.993
C 4.300 0.554 0.552
C -0.758 -1.275 -2.969
H 0.237 0.989 -1.891
C 1.753 0.296 -0.583
C 0.447 -1.114 -2.159
C 0.399 0.123 -1.245
C 2.092 -0.416 0.568
C -0.724 0.100 -0.230
C -2.350 -1.031 1.162
H -2.635 -1.469 -4.224
H -2.368 2.282 1.791
C -1.756 -1.376 -3.637
SMILES: C#CC[C@H](c1ccccc1)c1ccc(C)cc1

34
C17H16O
C 0.551 0.482 1.547
O -2.421 1.145 3.485
H 0.256 4.614 -2.279
C 0.120 0.631 0.222
H 2.354 -4.840 -1.482
H -0.557 -1.784 -0.749
H -3.860 2.451 2.757
(end of the data)

The Executive Committee: The Present Executive Committee of Eco-Social Development Organization (ESDO) formed by the General Committee of ESDO dated 24 June 2022, AGM No: 512 for the period of (July 2022 to June 2025)